Ms. Sanders - Room 1504
I am really excited that you have chosen to take Ceramics I. I believe you will really enjoy this class. In this course you will learn the vocabulary and language of ceramics, elements and principles of design, art criticism, aesthetics, and historical periods of ceramic art. You will learn a basic understanding of clay materials, glaze materials, make simple ceramic tools, how to use equipment, and the appropriate techniques in constructing three-dimensional art objects. Techniques you will learn include: pinch, coil building, slab construction, molding, glazing and an intro to wheel throwing. You will also learn how to express your work through detailed sketches.
1. RESPONSIBILITY. Be prepared. YOU are responsible for your actions and success. Determine to achieve and not make excuses. You can control your attendance, promptness, attitude and effort.
2. LISTEN TO AND FOLLOW TEACHER INSTRUCTION. I am here to help you. It is important that you listen to my discussions and instructions so that you will have the information necessary to achieve projects presented in class. Each student will have cleaning duties assigned to them which they will be expected to complete such as: cleaning tables, sinks, cabinets, pottery wheels, floors, tools, etc. This will be part of your grade in this course.
3. RESPECT YOURSELF, TEACHER, OTHERS AND MATERIALS. Respect for yourself starts with taking pride in things you do. When you work on a piece, care about what you are doing. You should take great pride in every piece you make. You should want everyone to know that you did it! TREAT OTHERS, AS YOU WANT TO BE TREATED. Respect materials means that you should treat all things as if they were your own. Be responsible for your use of supplies, tools, and studio area.
-If you do, you will be assigned a room beautification-cleaning detention after school. The choice is up to you.
4. PARTICIPATION. Be present for class, take part in discussions, make efficient use of time during class work sessions. You should demonstrate competence by completing all your sketches and major assignments. Some people feel that if they put forth some amount of effort that is good enough. Hard work evolves actively engaging your mind, using the information you have learned, and applying it to the solution of a project. It involves going beyond the minimum, working not only the whole time in class, but also outside of class.***YOU MUST ATTEND AT LEAST 3 ACADEMIC LABS PER GRADING PERIOD.
Sometimes I stay after school on ______till 4-4:30pm.
If you stay after please have a ride arranged or take the 4pm activity bus.
5. LIFE SKILLS. These would include using good manners with your classmates and teacher. Responding, “Yes ma’am and No ma’am” when being addressed by the teacher. You are not to interrupt the class in anyway preventing the goal of learning. You must always bring the appropriate materials to class (pencils, assignments, sketchbook, etc.) You are responsible for cleaning up your mess and helping others in the room.
6. FOOD AND DRINK is not allowed in the Ceramic Studio.
Be on time and attend class everyday. Ceramics is a hands on class. You must be in class to work and complete work on time. If you must be absent, IT IS YOUR RESPONSIBILITY to make sure your parent or guardian calls the school to verify within 24 hours. If you do not the absence is unexcused. Unexcused absences result in lower achievement, calls home, cleanup detentions, and point loss. IT IS NOT WORTH IT! You must be in my classroom when the bell rings or have a note from your teacher to be considered on time.
1st through 3rd Tardy: Mark book, and inform student.
4th Tardy and so on: Mark book and student is assigned a detention.
If you chose to skip or walk out you will be assigned THREE (3) after school detentions or room beautification-cleaning detentions after school. Be smart do not skip or walk out!
In high school, effort alone is not enough to achieve an “A”. You cannot, however, achieve one without it. The criteria for grading will involve fulfilling the project guidelines, originality, craftsmanship, and a student project evaluation. It will also reflect the level of participation and attitude attained through completion of projects and examinations.
*Incomplete assignments will be averaged as a ZERO!
We have reached a point that our budget is unable to keep up. In order to maintain our excellence and be able to offer choices of materials we ask that each student pay a fifteen-dollar ($15.00) materials fee to help supplement the costs. This amount should be paid cash or check (Make checks out to PARKWAY NORTH ART CLUB) and give to teacher. You receive much more than this in the clay, glazes and materials used on your pieces, but this will help to offset the increases.
*8 1/2 x 11-size sketchbook
-You will keep a sketchbook containing all handouts and notes taken on reading assignments, lectures, films, and demonstrations.
* Folder
*10-20 Old Schnucks, Dierbergs, Target, etc. size plastic grocery bags
(these are used to cover you wheel thrown pottery)
1 small box of black or white garbage bags
=====
Tautomers (computed, gas phase, 298.15 K, ±0.4 kcal/mol)

tautomer A: tautomer B; ΔH (A to B) (kcal/mol); ΔG (A to B) (kcal/mol)
COC(C)CC=[N+]([O-])O: COC(C)CC[N+](=O)[O-]; -12.0; -11.6
COCCC(C)=[N+]([O-])O: COCCC(C)[N+](=O)[O-]; -11.6; -10.8
C=C(O)CCC(C)SC: CSC(C)CCC(C)=O; -12.0; -12.4
CSC(C)CC=C(C)O: CSC(C)CCC(C)=O; -10.3; -10.8
CSC(C)CC=C(N)O: CSC(C)CCC(N)=O; -21.8; -22.0
CSC(C)CCC(=N)O: CSC(C)CCC(N)=O; -13.0; -12.6
CSC(C)CC=[N+]([O-])O: CSC(C)CC[N+](=O)[O-]; -11.3; -10.9
CSCCC(C)=CO: CSCCC(C)C=O; -6.5; -6.3

* * *

Calculated positions (Å) and forces (eV/Å, ±0.009), distorted molecules. Atoms in the order of the SMILES, hydrogens last

## OCC/C=C\[C@H]1C[C@@H]1c1ccc(C(F)(F)F)cc1

Energy above the relaxed shape: 0.334 eV

atom x y z Fx Fy Fz
O1 -0.515 -2.505 -1.870 -0.015 0.004 -0.011
C2 -0.128 -1.817 -3.048 -0.020 0.030 0.007
C3 0.961 -0.784 -2.767 -0.018 0.008 -0.027
C4 2.203 -1.446 -2.256 0.058 -0.028 0.010
C5 2.555 -1.581 -0.970 -0.227 -0.065 -0.275
C6 1.810 -1.045 0.200 -0.091 -0.624 -1.163
C7 2.537 -0.163 1.106 -1.545 -0.755 5.540
C8 1.452 0.408 0.312 -0.437 0.648 -1.105
C9 0.131 0.817 0.866 0.116 0.048 0.181
C10 0.044 1.904 1.739 0.030 -0.006 0.006
C11 -1.179 2.307 2.253 -0.012 0.015 0.005
C12 -2.334 1.619 1.896 0.004 0.012 0.001
C13 -3.664 2.077 2.412 -0.015 0.017 -0.015
F14 -3.564 2.660 3.612 0.006 0.004 0.007
F15 -4.231 2.979 1.593 0.014 -0.010 0.008
F16 -4.533 1.068 2.530 -0.008 -0.014 0.000
C17 -2.266 0.538 1.026 -0.014 0.020 0.012
C18 -1.036 0.139 0.515 0.052 -0.052 -0.044
H19 0.276 -2.920 -1.515 0.018 -0.015 0.007
H20 -1.026 -1.323 -3.415 0.013 -0.006 0.004
H21 0.206 -2.523 -3.814 0.010 -0.011 -0.006
H22 0.573 -0.070 -2.044 0.003 0.000 0.004
H23 1.178 -0.245 -3.692 -0.008 -0.013 0.007
H24 2.844 -1.905 -3.002 0.006 0.009 -0.019
H25 3.458 -2.139 -0.748 -0.003 0.012 0.026
H26 1.078 -1.719 0.630 0.136 0.023 0.155
H27 2.263 -0.316 2.252 0.686 0.352 -2.417
H28 3.538 0.095 1.008 1.497 0.420 -0.675
H29 1.832 1.041 -0.481 -0.229 -0.015 -0.222
H30 0.947 2.427 2.025 -0.016 -0.005 -0.002
H31 -1.238 3.142 2.937 0.002 -0.007 -0.009
H32 -3.165 0.003 0.757 0.004 -0.006 -0.004
H33 -0.984 -0.709 -0.157 -0.001 0.011 0.013

## C/C=C/N(C)CCC

Energy above the relaxed shape: 0.342 eV

atom x y z Fx Fy Fz
C1 -2.047 2.148 -1.943 -2.168 -0.200 1.840
C2 -1.658 1.462 -0.665 1.107 0.166 0.391
C3 -0.348 1.198 -0.380 -2.896 -0.483 1.583
N4 0.118 0.652 0.826 0.763 0.585 -1.258
C5 -0.836 0.268 1.834 0.047 0.847 -0.277
C6 1.275 -0.211 0.643 -1.485 -1.408 1.417
C7 0.936 -1.616 0.073 1.946 0.576 0.824
C8 2.219 -2.439 -0.048 -0.564 -0.812 -1.184
H9 -2.483 3.135 -1.761 0.035 -0.038 0.115
H10 -2.839 1.568 -2.410 0.070 -0.020 -0.407
H11 -1.246 2.289 -2.572 1.787 0.070 -1.518
H12 -2.441 1.262 0.074 0.317 0.012 -0.349
H13 0.365 1.405 -1.115 1.247 0.221 -0.817
H14 -0.294 -0.116 2.694 -0.016 0.203 0.160
H15 -1.433 1.172 2.087 0.320 -0.731 0.090
H16 -1.495 -0.514 1.487 -0.525 -0.334 -0.142
H17 1.994 0.257 0.033 0.807 0.738 -0.841
H18 1.705 -0.326 1.644 0.224 -0.155 -0.144
H19 0.501 -1.512 -0.884 -0.682 0.130 -1.024
H20 0.269 -2.132 0.725 -0.706 -0.257 0.451
H21 2.036 -3.459 -0.443 -0.101 0.553 0.184
H22 2.933 -1.995 -0.728 0.121 0.321 -0.265
H23 2.732 -2.576 0.867 0.354 0.016 1.172

## C=C(Br)/C=C\P(C)C

Energy above the relaxed shape: 3.715 eV

atom x y z Fx Fy Fz
C1 0.462 1.406 2.228 4.223 -5.055 7.810
C2 0.130 0.137 2.372 -5.442 -0.925 -5.387
Br3 0.442 -1.230 3.433 1.574 -1.650 2.714
C4 -1.084 -0.507 1.365 -0.752 1.797 1.289
=====
Wheel tool kit can be purchased for $ 8.00
By signing this I am stating that I have read the syllabus and understand the expectations for Ceramics I.
Parents home Number(s)______
Work Number(s)______
Parents email address______
Please sign and return this portion for your first class assignment next class period.
*Sketchbooks can be purchased at Wal-Mart, Target, Bardburns, Michael’s, Walgreens, Hobby Lobby, Art Mart or any other craft supply stores.